MEDICAID NOTICE: Lurie Children’s continues to serve all patients enrolled in Medicaid. As a safety-net hospital, we will continue providing high-quality care to every child who needs us.

AVISO SOBRE MEDICAID: Lurie Children’s continúa atendiendo a todos los pacientes inscritos en Medicaid. Como hospital perteneciente a la red de protección social, continuaremos brindando atención de alta calidad a cada niño que nos necesite.

____________
Reaction energies, computed (gas phase, 298.15 K, from a machine-learned potential, ±3 kJ/mol):

reaction	reaction enthalpy (kJ/mol)	ΔG (kJ/mol)	log10 K
Cc1nc(C(C)C)co1 + FC(F)F ⇌ CC(C)c1coc(C(F)(F)F)n1 + C	17	26	-4.5
CCC + Cc1coc(C(F)(F)F)n1 ⇌ CC(C)c1coc(C(F)(F)F)n1 + C	-18	-9	1.6
CC(C)c1nc(C(F)(F)F)oc1Cl + Cl ⇌ CC(C)c1coc(C(F)(F)F)n1 + ClCl	106	104	-18.2
CC(CCl)c1coc(C(F)(F)F)n1 + Cl ⇌ CC(C)c1coc(C(F)(F)F)n1 + ClCl	119	116	-20.3
CN=Cc1nc(C(C)C)co1 + O ⇌ CC(C)c1coc(C=O)n1 + CN	30	25	-4.3
CC(C)c1nc(C=O)oc1Cl + Cl ⇌ CC(C)c1coc(C=O)n1 + ClCl	108	106	-18.5
COC(O)c1nc(C(C)C)co1 ⇌ CC(C)c1coc(C=O)n1 + CO	49	-4	0.7
CC(C)c1coc(C=NO)n1 + O ⇌ CC(C)c1coc(C=O)n1 + NO	64	55	-9.6
CC(C)c1coc(C(N)Cl)n1 + Cl ⇌ CC(C)c1coc(CN)n1 + ClCl	134	129	-22.6
CC(C)(Cl)c1coc(CN)n1 + Cl ⇌ CC(C)c1coc(CN)n1 + ClCl	133	128	-22.3
CCC + Cc1coc(CN)n1 ⇌ CC(C)c1coc(CN)n1 + C	-17	-9	1.6
CN + Cc1nc(C(C)C)co1 ⇌ CC(C)c1coc(CN)n1 + C	-15	-7	1.2

-----

**Heats of reaction, calculated (gas phase, 298.15 K, machine-learned potential, ±0.04 eV)**

{"reaction": "CC(=O)c1ccc2ccc(C(=O)O)nc2c1 + NO (hydroxylamine) = CC(=NO)c1ccc2ccc(C(=O)O)nc2c1 + O (water)", "type": "oxime formation", "reaction_enthalpy_ev": -0.480, "gibbs_energy_of_reaction_ev": -0.409, "log10_k": 6.9}
{"reaction": "Nc1ccc(C2CCC2=O)cc1 + O (water) = Nc1ccc(C2CCC2(O)O)cc1", "type": "hydration of the carbonyl group", "reaction_enthalpy_ev": -0.288, "gibbs_energy_of_reaction_ev": 0.233, "log10_k": -3.9}
{"reaction": "CN(CCCc1ccc2ccccc2c1)C1CCC(O)C1 + ClCl (chlorine) = CN(CCCc1ccc2c(Cl)cccc2c1)C1CCC(O)C1 + Cl (hydrogen chloride)", "type": "chlorination of the aromatic ring", "reaction_enthalpy_ev": -1.237, "gibbs_energy_of_reaction_ev": -1.213, "log10_k": 20.5}
{"reaction": "O=[N+]([O-])c1ccc(C2C=CCC2)cc1 + ClCl (chlorine) = O=[N+]([O-])c1ccc(C2C=CCC2)cc1Cl + Cl (hydrogen chloride)", "type": "chlorination of the aromatic ring", "reaction_enthalpy_ev": -0.969, "gibbs_energy_of_reaction_ev": -0.945, "log10_k": 16.0}
____________
The page goes on here.

Sometimes, otherwise healthy teenagers have a sudden cardiac arrest, often during physical activity. When this happens, it’s often because of an underlying — but undiagnosed — heart condition the child was born with.

It’s important to understand that cardiac arrest and heart attack aren’t the same thing. Heart attack in teens is actually very rare. A child may have chest pain, but it’s usually not related to heart disease.

What is the Difference Between Sudden Cardiac Arrest Heart Attack?

Heart attacks (myocardial infarction) are caused by coronary artery disease. Not enough blood can get to the heart muscle because the coronary arteries are blocked. Part of the heart dies because of lack of blood.

Cardiac arrest is when your heart stops effectively pumping blood to the body. A heart attack can cause cardiac arrest. But many other things can also cause a cardiac arrest.

In young people, some forms of congenital heart disease (CHD) can cause a cardiac arrest. A person is born with CHD. By contrast, coronary artery disease is “acquired” — often through a combination of lifestyle and genetic factors.

What Causes Sudden Cardiac Arrest in Teens?

There are several types of CHD that can cause a child’s heart to go into cardiac arrest. We can diagnose and treat all of these conditions here at Lurie Children’s. But unfortunately, not all of these conditions can be diagnosed before a cardiac arrest. This is because many children have no symptoms, prior to the cardiac arrest, that would necessitate a work-up.

When we’re able to diagnose, it’s often because the condition runs in families. One family member has a cardiac episode, and through our Cardiovascular Genetics Clinic, we find the condition in other family members.

There are two major forms of CHD that can cause cardiac arrest in children.

Next comes calculated results. The text continues afterwards.
'''
**Computed conformers of C[S@](=O)COCOC[Si](C)(C)C (isolated molecules, atoms numbered as in the SMILES, hydrogens last, ±0.1 kcal/mol)**

| conformer | shape | ΔE (kcal/mol) |
| --- | --- | --- |
| 1 | C1-S2-C4-O5 51°; S2-C4-O5-C6 135°; C4-O5-C6-O7 -60°; O5-C6-O7-C8 -68°; C6-O7-C8-Si9 172° | 0.00 |
| 2 | C1-S2-C4-O5 -106°; S2-C4-O5-C6 79°; C4-O5-C6-O7 -72°; O5-C6-O7-C8 -69°; C6-O7-C8-Si9 -174° | 1.59 |
| 3 | C1-S2-C4-O5 56°; S2-C4-O5-C6 81°; C4-O5-C6-O7 124°; O5-C6-O7-C8 -70°; C6-O7-C8-Si9 -179° | 2.40 |
| 4 | C1-S2-C4-O5 -47°; S2-C4-O5-C6 -78°; C4-O5-C6-O7 69°; O5-C6-O7-C8 -178°; C6-O7-C8-Si9 176° | 2.44 |
'''
Back to the text.

Once we have a diagnosis, we can prevent life-threatening cardiac events. There are many treatments we can use, including medication, surgery and other less invasive procedures and implantable devices.

What Causes Chest Pain in Teens?

When children have chest pain, it’s usually not a warning sign for a heart attack (as it would be for an adult). It’s typically because of muscle pain, breathing issues (asthma or pneumonia), acid reflux or even anxiety. A panic attack can feel like a heart attack.

If your teen is complaining of chest pain, talk to your pediatrician. However, if your child is experiencing severe pain, especially with a fever, fast heart rate and/or shortness of breath, call 911.

It is possible that chest pain is a sign of an irregular heart rhythm, or arrhythmia. A far more common symptom, however, is fainting — called syncope.  

There are many causes for syncope that are unrelated to heart issues. Still, if your child has a fainting spell, talk to your doctor. Syncope with exercise is a particularly troubling symptom. You should tell your child’s doctor about this immediately.

Why Choose Lurie Children’s for Your Child’s Heart Care

If you need to have your child evaluated for a possible heart condition, you can trust Lurie Children’s to be your partner in the journey. We’re known for having:

  • Nationally ranked pediatric heart program: We’re a top-ranked pediatric heart center by U.S.News World Report. We treat all heart conditions, including the most complex.
  • Advanced diagnostic technology: Our cardiac imaging specialists use the latest imaging technology to spot those heart conditions which can be difficult to diagnose.
  • Dedicated cardiac team: The cardiac specialists, surgeons and psychologists on our treatment team work to make sure children and families have exactly what they need to thrive.
  • Genetic screening expertise: Diagnosing cardiac diseases via genetic screening is complicated. We excel in this area, including a strong partnership with the Bluhm Cardiovascular Institute at Northwestern Memorial Hospital. Since many heart conditions linked to sudden cardiac arrest run in families, affiliation with an adult center matters.
  • Advocacy that saves children’s lives: We have a leadership role in the Citizen CPR Foundation. We’re building more HEARTSafe Communities by training citizens on CPR and advocating for more public access to AEDs

What Every Parent Should Know About Preventing Sudden Cardiac Death

We’re experts in diagnosing and treating the heart conditions that cause sudden cardiac arrest in children and teens. But everyone in the community has a role to play. Some steps you can take today:

  • Learn CPR. The Red Cross offers videos and classes.
  • Understand how AEDs work, and how to use one on a child.
  • Find out if your school has AEDs and CPR training for teachers, coaches and staff. If they don’t, advocate that they do.

Pasted in at this point: calculated results
+++
## Bonds broken and formed, calculated (isolated molecules, 298.15 K, bond dissociation enthalpies in kcal/mol, ±0.6 kcal/mol)

C#Cc1c(Cl)cccc1CO + N → NCO + C#Cc1ccccc1Cl; broken C-C in C#Cc1c(Cl)cccc1CO 101.0, N-H in N 107.2; formed C-N in NCO 88.1, C-H in C#Cc1ccccc1Cl 114.0; ΔH 208.2 - 202.1 = 6.1 kcal/mol

CC1CCN(C(F)(F)F)C(=O)C1 + Cl → CC1(Cl)CCN(C(F)(F)F)C(=O)C1 + [H][H]; broken C-H in CC1CCN(C(F)(F)F)C(=O)C1 97.6, Cl-H in Cl 103.0; formed C-Cl in CC1(Cl)CCN(C(F)(F)F)C(=O)C1 84.7, H-H in [H][H] 104.1; ΔH 200.6 - 188.8 = 11.8 kcal/mol

NCc1cccc2ccc(CO)cc12 + [H][H] → O + Cc1ccc2cccc(CN)c2c1; broken O-C in NCc1cccc2ccc(CO)cc12 80.7, H-H in [H][H] 104.1; formed O-H in O 118.6, C-H in Cc1ccc2cccc(CN)c2c1 88.7; ΔH 184.8 - 207.3 = -22.5 kcal/mol

N#CCCCCC#N + F → N#CCF + CCCC#N; broken C-C in N#CCCCCC#N 83.5, F-H in F 136.3; formed C-F in N#CCF 98.7, C-H in CCCC#N 101.9; ΔH 219.8 - 200.6 = 19.2 kcal/mol
+++

Heart Center Family Resource Guide

To help prepare families for their care with Lurie Children's Heart Center, we have compiled a list of resources about treatment and recovery. Learn how to get ready for an inpatient stay or outpatient visit, and read about our support services for patients and families.